SQL Execution

/*
Relaxed crystal structures (calculated, ±3 kJ/mol per atom)

### YTa3Si3S3O24
Space group P1 (No. 1), 102 atoms in the conventional cell
Cell: a = 8.820 Å, b = 8.835 Å, c = 22.048 Å, α = 88.67 °, β = 89.00 °, γ = 60.51 °
Y: neighbours 6 O at 2.07–2.45 Å
Ta: neighbours 6 O at 1.81–2.24 Å
Si: neighbours 4 O at 1.55–1.69 Å
S: neighbours 4 O at 1.43–1.53 Å
O: neighbours 0 to 1 S at 1.43–1.53 Å, 0 to 1 Y at 2.07–2.45 Å, 0 to 1 Si at 1.55–1.69 Å, 0 to 1 Ta at 1.81–2.24 Å
Volume 498.4 Å³ per formula unit, formation energy -8451 kJ/mol

---

### Zn2Ta4Si3S6O36
Space group Cc (No. 9), 204 atoms in the conventional cell
Cell: a = 14.860 Å, b = 8.610 Å, c = 22.148 Å, β = 90.25 °
Ta ×4 at 0.5018 0.4957 0.3568; neighbours 6 O at 1.83–2.12 Å
Ta ×4 at 0.6668 0.9952 0.0186; neighbours 6 O at 1.83–2.19 Å
Ta ×4 at 0.3322 0.9943 0.9817; neighbours 6 O at 1.82–2.16 Å
Ta ×4 at 0.3378 0.9924 0.6969; neighbours 6 O at 1.83–2.07 Å
Zn ×4 at 0.5053 0.4785 0.6368; neighbours 6 O at 1.87–2.20 Å
Zn ×4 at 0.6733 0.9999 0.3069; neighbours 6 O at 1.90–2.30 Å
Si ×4 at 0.6691 0.2751 0.4127; neighbours 4 O at 1.54–1.67 Å
Si ×4 at 0.7992 0.8535 0.4088; neighbours 4 O at 1.54–1.65 Å
Si ×4 at 0.4855 0.8739 0.0884; neighbours 4 O at 1.55–1.69 Å
S ×4 at 0.5026 0.7807 0.7430; neighbours 4 O at 1.42–1.53 Å
S ×4 at 0.3593 0.3504 0.7445; neighbours 4 O at 1.43–1.54 Å
S ×4 at 0.6411 0.3526 0.7502; neighbours 4 O at 1.43–1.51 Å
S ×4 at 0.5239 0.8538 0.4156; neighbours 4 O at 1.42–1.48 Å
S ×4 at 0.3298 0.2960 0.0885; neighbours 4 O at 1.42–1.50 Å
S ×4 at 0.1935 0.8547 0.0866; neighbours 4 O at 1.43–1.50 Å
O ×4 at 0.4913 0.6957 0.6882; neighbours 1 S at 1.43 Å, 1 Zn at 2.20 Å
O ×4 at 0.4070 0.3717 0.6892; neighbours 1 S at 1.43 Å, 1 Zn at 2.08 Å
O ×4 at 0.0952 0.9402 0.7043; neighbours 1 S at 1.44 Å, 1 Zn at 2.03 Å
O ×4 at 0.5011 0.3271 0.2961; neighbours 1 S at 1.50 Å, 1 Ta at 1.98 Å
O ×4 at 0.1064 0.0976 0.3105; neighbours 1 S at 1.49 Å, 1 Ta at 2.06 Å
O ×4 at 0.4180 0.6240 0.2976; neighbours 1 S at 1.48 Å, 1 Ta at 2.12 Å
O ×4 at 0.6861 0.1856 0.3536; neighbours 1 Si at 1.54 Å, 1 Zn at 1.91 Å
O ×4 at 0.5482 0.9276 0.3607; neighbours 1 S at 1.42 Å, 1 Zn at 2.30 Å
O ×4 at 0.7376 0.8482 0.3525; neighbours 1 Si at 1.54 Å, 1 Zn at 1.90 Å
O ×4 at 0.6329 0.8317 0.9706; neighbours 1 Si at 1.67 Å, 1 Ta at 1.83 Å
O ×4 at 0.7650 0.0510 0.9682; neighbours 1 Si at 1.64 Å, 1 Ta at 1.90 Å
O ×4 at 0.5943 0.1493 0.9627; neighbours 1 S at 1.47 Å, 1 Ta at 2.11 Å
O ×4 at 0.3558 0.1926 0.0397; neighbours 1 S at 1.45 Å, 1 Ta at 2.16 Å
O ×4 at 0.2243 0.9573 0.0367; neighbours 1 S at 1.49 Å, 1 Ta at 2.04 Å
O ×4 at 0.4048 0.8916 0.0390; neighbours 1 Si at 1.63 Å, 1 Ta at 1.88 Å
O ×4 at 0.3168 0.7966 0.6446; neighbours 1 S at 1.49 Å, 1 Ta at 2.07 Å
O ×4 at 0.4320 0.0531 0.6495; neighbours 1 Si at 1.69 Å, 1 Ta at 1.83 Å
O ×4 at 0.2464 0.1011 0.6416; neighbours 1 S at 1.50 Å, 1 Ta at 2.05 Å
O ×4 at 0.8925 0.0803 0.5955; neighbours 1 S at 1.42 Å, 1 Zn at 2.10 Å
O ×4 at 0.5240 0.2923 0.5947; neighbours 1 Si at 1.55 Å, 1 Zn at 1.87 Å
O ×4 at 0.5992 0.6231 0.5950; neighbours 1 S at 1.43 Å, 1 Zn at 2.09 Å
O ×4 at 0.5863 0.4023 0.4049; neighbours 1 Si at 1.66 Å, 1 Ta at 1.83 Å
O ×4 at 0.4978 0.6888 0.4073; neighbours 1 S at 1.48 Å, 1 Ta at 2.01 Å
O ×4 at 0.9013 0.9199 0.3947; neighbours 1 Si at 1.65 Å, 1 Ta at 1.84 Å
O ×4 at 0.5786 0.1188 0.2461; neighbours 1 S at 1.42 Å, 1 Zn at 2.20 Å
O ×4 at 0.6359 0.8129 0.2439; neighbours 1 S at 1.43 Å, 1 Zn at 2.20 Å
*/
(end of the data)

When the Query Processor has completed the SQL Join Optimization phase, it proceeds to the execution phase, which is the final phase that is undertaken. During the execution phase, the Query Processor:

  1. Evaluates the ‘special condition’ for any no-dependency sub-clauses (sub-clauses that do not reference a table):
    • If your query contains no-dependency sub-clauses and they have ‘special conditions’ that evaluate to true, your query is executed. The Query Processor will perform the relevant search and return the appropriate result set.
    • If your query contains no-dependency sub-clauses, and one or more of those sub-clauses has a ‘special condition’ that evaluates to false, your query is not executed. Your search is not performed and an empty result set is returned (steps 2-4 inclusive of the execution phase are not applied to your query).
    • If your query does not contain no-dependency sub-clauses, your query is executed. The Query Processor will perform the relevant search and return the appropriate result set.
  2. Next, the Query Processor reads the rows of the referenced table(s). The access path of the referenced table is used to determine which of the rows are read:
    • If the access path is Scan, each of the rows are read. However, if constraints are in place, the scan may be limited to rows that match certain criteria, for example, a filter may limit the scan to rows in a specified time range.
    • If the access path is Non-Unique Lookup by Value, the Query Processor reads those rows that have an index value that matches the value specified in the condition.
    • If the access path is Unique Lookup by Value, the Query Processor reads the single row that has an index value that matches the value specified in the condition.
  3. With the rows read, the Query Processor proceeds by merging the row sets (this only applies if your query references multiple tables).
  4. Finally, the Query Processor reads each row in the row set. For each row in the row set, it creates a row that is added to the result set. The row that is added to the row set has the appropriate values for that row (the values that were requested in your query).
  5. Any features that affect a row’s place in the result set are applied independently for each row. So, ordering, grouping, TOP etc., are applied to each row as it is added to the result set. This is much more efficient than applying ordering after the rows have been added to the result set.

When the Query Processor has added a row to the Result Set for each row in the Row Set, the execution phase is completed and the results are returned.

You can use the Query Processor section of the Geo SCADA Expert Server Status Tool to ascertain information about the latest, largest, and longest SQL queries. This includes information such as the time taken to parse and verify (validate) a query, along with the type of optimization used, and the number of rows that the query returns.


Geo SCADA Expert 2021